The more you are ok with whatever the outcome the more it will work out!!
Here's just a few personal things that have happened to me the last few days.
My daughter needed a new winter coat,after not winning the one I really wanted on eBay I found another one that would do just fine,I bid on it,placed a price I was willing to go to but mentally said I really wanted it for the price it was currently at.i went to sleep,woke up and I'd won the coat at the price I'd said.
I wanted the coat but I was totally ok if I didn't get it and was ready to go and purchase a new expensive one for her.
I got a lovely letter telling me I'd missed a council tax payment and was been summoned to court!!
I phoned up to find out what was going on and mentally said this is all going to be ok but also was ready to deal with whatever was going to happen including court.
Turns out I'd actually over paid!!and the over payment had gone into a different account so no court action and my bill went down.
Today's biggy;
My car had its MOT this morning, as we drove it down I was visualising the phonecall saying it had passed but again I was ready for if it didn't and let it go.
Just had the phonecall and it's passed absolutely nothing needing doing to it.
The more you are ok with whatever the outcome and saying yes this is what I want but I'm ok if it doesn't happen the more it works out.
Looking back this is what happened when I got my house,I got chosen out of a lot of people,I was told 5 times I hadn't got it and got offered a flat instead and now I live in a brand new built house with all the latest heating system and the biggest garden of them all.
I drive the car I'd always wanted to drive.
I wanted all these things but I was ok with not having them.
So ladies and gentleman, yes we all want a relationship with our person but we are still living and getting on with life knowing that we will be ok with whatever the outcome.
Look back at things you have that you are really grateful for and think how you got it?were you ok with not having it then when you got it it was an amazing feeling?
Hope this gives you some positives that we really can have what we want just don't stress the how's and whys and when's 😀
Note:these are things that happened very quickly for me because I have raised my vibration.
My house and car took a lot longer but you can't just say I want this house and miraculously have it there and then.the universe has to find the best way to deliver it to you.
(little thing I remembered,before I learnt about loa I wrote down all I wanted in a house and found this note a while ago when we moved in here, and this house pretty much has everything on the list) also this house was just a field when I wrote that list!
If you truely want something and it's for the greater good you can have absolutely anything you want, it may take minutes, days months maybe years for something big but it will happen just ask believe get out of the universes way so it can do it's thing and be ready to recieve 😁
Last edited by MissFlip (10/13/2016 4:39 am)
pixelpie wrote:
MissFlip wrote:
The more you are ok with whatever the outcome the more it will work out!!
Here's just a few personal things that have happened to me the last few days.
My daughter needed a new winter coat,after not winning the one I really wanted on eBay I found another one that would do just fine,I bid on it,placed a price I was willing to go to but mentally said I really wanted it for the price it was currently at.i went to sleep,woke up and I'd won the coat at the price I'd said.
I wanted the coat but I was totally ok if I didn't get it and was ready to go and purchase a new expensive one for her.
I got a lovely letter telling me I'd missed a council tax payment and was been summoned to court!!
I phoned up to find out what was going on and mentally said this is all going to be ok but also was ready to deal with whatever was going to happen including court.
Turns out I'd actually over paid!!and the over payment had gone into a different account so no court action and my bill went down.
(a data listing from elsewhere)
# Conformers, calculated (isolated molecules, atoms numbered as in the SMILES, hydrogens last, ±0.004 eV)

## O[C@H](/C=C\c1ccncc1)c1cccs1

conformer: shape | ΔE (eV)
1: H16-O1-C2-C3 169°; O1-C2-C3-C4 138°; C3-C4-C5-C6 -143°; O1-C2-C11-C12 -103° | 0.000
2: H16-O1-C2-C3 168°; O1-C2-C3-C4 134°; C3-C4-C5-C6 -139°; O1-C2-C11-C12 -113° | 0.000
3: H16-O1-C2-C3 -65°; O1-C2-C3-C4 127°; C3-C4-C5-C6 -138°; O1-C2-C11-C12 -26° | 0.021
4: H16-O1-C2-C3 -55°; O1-C2-C3-C4 129°; C3-C4-C5-C6 -138°; O1-C2-C11-C12 -119° | 0.028
5: H16-O1-C2-C3 170°; O1-C2-C3-C4 180°; C3-C4-C5-C6 108°; O1-C2-C11-C12 67° | 0.088

## O[C@H](Cl)/C=C/C1CC1

1: H9-O1-C2-Cl3 68°; O1-C2-C4-C5 -8°; C4-C5-C6-C7 -89° | 0.000
2: H9-O1-C2-Cl3 -57°; O1-C2-C4-C5 -130°; C4-C5-C6-C7 87° | 0.003
3: H9-O1-C2-Cl3 69°; O1-C2-C4-C5 -120°; C4-C5-C6-C7 87° | 0.019
4: H9-O1-C2-Cl3 -57°; O1-C2-C4-C5 -129°; C4-C5-C6-C7 36° | 0.022
5: H9-O1-C2-Cl3 74°; O1-C2-C4-C5 124°; C4-C5-C6-C7 88° | 0.036

## O[C@H](Cl)/C=C\C1CC1

1: H9-O1-C2-Cl3 -61°; O1-C2-C4-C5 -134°; C4-C5-C6-C7 -118° | 0.000
2: H9-O1-C2-Cl3 71°; O1-C2-C4-C5 -112°; C4-C5-C6-C7 119° | 0.024
3: H9-O1-C2-Cl3 76°; O1-C2-C4-C5 8°; C4-C5-C6-C7 150° | 0.040
4: H9-O1-C2-Cl3 -58°; O1-C2-C4-C5 -138°; C4-C5-C6-C7 -32° | 0.082

## O[C@H](Cl)/C=C\Oc1ccccc1

1: H13-O1-C2-Cl3 81°; O1-C2-C4-C5 32°; C4-C5-O6-C7 152°; C5-O6-C7-C8 -32° | 0.000
2: H13-O1-C2-Cl3 -59°; O1-C2-C4-C5 -139°; C4-C5-O6-C7 153°; C5-O6-C7-C8 150° | 0.007

## O[C@H](Cl)/C=C/c1ccc(Cl)cc1

1: H13-O1-C2-Cl3 64°; O1-C2-C4-C5 -10°; C4-C5-C6-C7 -9° | 0.000
2: H13-O1-C2-Cl3 -58°; O1-C2-C4-C5 -128°; C4-C5-C6-C7 3° | 0.004
3: H13-O1-C2-Cl3 69°; O1-C2-C4-C5 -119°; C4-C5-C6-C7 16° | 0.026
4: H13-O1-C2-Cl3 73°; O1-C2-C4-C5 126°; C4-C5-C6-C7 173° | 0.030

## O[C@H](Cl)/C=C\c1ccc(Cl)cc1

1: H13-O1-C2-Cl3 -62°; O1-C2-C4-C5 -139°; C4-C5-C6-C7 -39° | 0.000
2: H13-O1-C2-Cl3 -57°; O1-C2-C4-C5 -108°; C4-C5-C6-C7 42° | 0.036
3: H13-O1-C2-Cl3 77°; O1-C2-C4-C5 28°; C4-C5-C6-C7 49° | 0.085
4: H13-O1-C2-Cl3 -63°; O1-C2-C4-C5 24°; C4-C5-C6-C7 -145° | 0.151
5: H13-O1-C2-Cl3 75°; O1-C2-C4-C5 10°; C4-C5-C6-C7 103° | 0.157
Today's biggy;
My car had its MOT this morning, as we drove it down I was visualising the phonecall saying it had passed but again I was ready for if it didn't and let it go.
Just had the phonecall and it's passed absolutely nothing needing doing to it.
The more you are ok with whatever the outcome and saying yes this is what I want but I'm ok if it doesn't happen the more it works out.
Looking back this is what happened when I got my house,I got chosen out of a lot of people,I was told 5 times I hadn't got it and got offered a flat instead and now I live in a brand new built house with all the latest heating system and the biggest garden of them all.
I drive the car I'd always wanted to drive.
I wanted all these things but I was ok with not having them.
So ladies and gentleman, yes we all want a relationship with our person but we are still living and getting on with life knowing that we will be ok with whatever the outcome.
Look back at things you have that you are really grateful for and think how you got it?were you ok with not having it then when you got it it was an amazing feeling?
Hope this gives you some positives that we really can have what we want just don't stress the how's and whys and when's 😀
Note:these are things that happened very quickly for me because I have raised my vibration.
My house and car took a lot longer but you can't just say I want this house and miraculously have it there and then.the universe has to find the best way to deliver it to you.
(little thing I remembered,before I learnt about loa I wrote down all I wanted in a house and found this note a while ago when we moved in here, and this house pretty much has everything on the list) also this house was just a field when I wrote that list!
If you truely want something and it's for the greater good you can have absolutely anything you want, it may take minutes, days months maybe years for something big but it will happen just ask believe get out of the universes way so it can do it's thing and be ready to recieve 😁You are so right and I love your post. Is it great when things just work out?😄
And I think for me when things happen it's not that I'm ok with any out come. It's more of a I can only see one outcome. The one I want. So much so that I except that no other outcome exist.☺
I have the same feeling Pixelpie.. Although I am content with the current "outcome". He littarly is everything I'd wish for in a guy. Like he checks ALL the point I had on my "I want my perfect man to be" list..He even looks a bit like my 'true love'. But in my heart I know I do not have the same strong feeling for my new guy compared to my previous love. I DO have feelings for him, strong feelings.. I AM happy, and he contributes to this happiness too. But the "you know this is the one"-chemistry is missing.. I did feel that with my previous love.. Just so confused. I just try to enjoy the current reality while working for my desired outcome, my man back..